# Enthalpies of homolysis (computed, isolated molecules, 298.15 K, ±0.5 kcal/mol)

## FC(Cl)OC(F)(F)F

bond	radicals formed	enthalpy of homolysis (kcal/mol)
C-F	[F] + FC(F)(F)O[CH]Cl	114.4
C-Cl	F[CH]OC(F)(F)F + [Cl]	84.2
C-O	F[CH]Cl + [O]C(F)(F)F	98.6
C-O	[O]C(F)Cl + F[C](F)F	100.5
C-F	F[C](F)OC(F)Cl + [F]	127.6
C-H	F[C](Cl)OC(F)(F)F + [H]	100.8

## CC(=O)Oc1cnc(C(C)C)nc1

bond	radicals formed	enthalpy of homolysis (kcal/mol)
C-C	[CH3] + CC(C)c1ncc(O[C]=O)cn1	95.2
C-O	C[C]=O + CC(C)c1ncc([O])cn1	76.8
C-O	CC([O])=O + CC(C)c1nc[c]cn1	99.8
C-C	CC(=O)Oc1cn[c]nc1 + C[CH]C	101.3
C-C	C[CH]c1ncc(OC(C)=O)cn1 + [CH3]	77.8
C-H	[CH2]C(=O)Oc1cnc(C(C)C)nc1 + [H]	98.5
C-H	CC(=O)Oc1[c]nc(C(C)C)nc1 + [H]	106.5
C-H	C[C](C)c1ncc(OC(C)=O)cn1 + [H]	85.8
C-H	[CH2]C(C)c1ncc(OC(C)=O)cn1 + [H]	102.5

## FC(F)(F)c1ccc(C=CC2CC2Cl)cc1

bond	radicals formed	enthalpy of homolysis (kcal/mol)
C-F	[F] + F[C](F)c1ccc(C=CC2CC2Cl)cc1	118.6
C-C	F[C](F)F + ClC1CC1C=Cc1cc[c]cc1	111.1
C-C	FC(F)(F)c1cc[c]cc1 + [CH]=CC1CC1Cl	118.4
C-C	[CH]=Cc1ccc(C(F)(F)F)cc1 + ClC1[CH]C1	110.3
C-Cl	FC(F)(F)c1ccc(C=CC2[CH]C2)cc1 + [Cl]	92.3
C-H	FC(F)(F)c1[c]cc(C=CC2CC2Cl)cc1 + [H]	114.0
C-H	FC(F)(F)c1c[c]c(C=CC2CC2Cl)cc1 + [H]	112.7
C-H	FC(F)(F)c1ccc([C]=CC2CC2Cl)cc1 + [H]	104.5
C-H	FC(F)(F)c1ccc(C=[C]C2CC2Cl)cc1 + [H]	107.4
C-H	FC(F)(F)c1ccc(C=C[C]2CC2Cl)cc1 + [H]	91.0
C-H	FC(F)(F)c1ccc(C=CC2[CH]C2Cl)cc1 + [H]	107.5
C-H	FC(F)(F)c1ccc(C=CC2C[C]2Cl)cc1 + [H]	104.1

## C[Si](C)(C)C1CNCN1

bond	radicals formed	enthalpy of homolysis (kcal/mol)
C-Si	[CH3] + C[Si](C)C1CNCN1	93.2
C-Si	C[Si](C)C + [CH]1CNCN1	81.0
C-H	[CH2][Si](C)(C)C1CNCN1 + [H]	101.3
C-H	C[Si](C)(C)[C]1CNCN1 + [H]	85.4
C-H	C[Si](C)(C)C1[CH]NCN1 + [H]	91.6
N-H	C[Si](C)(C)C1C[N]CN1 + [H]	91.4
C-H	C[Si](C)(C)C1CN[CH]N1 + [H]	90.9
N-H	C[Si](C)(C)C1CNC[N]1 + [H]	88.8

## COC(=O)c1ccnc(S(C)(=O)=O)c1

bond	radicals formed	enthalpy of homolysis (kcal/mol)
C-O	[CH3] + CS(=O)(=O)c1cc(C([O])=O)ccn1	90.2
C-O	C[O] + CS(=O)(=O)c1cc([C]=O)ccn1	102.7
C-C	CO[C]=O + CS(=O)(=O)c1c[c]ccn1	105.8
C-S	COC(=O)c1c[c]ncc1 + C[S](=O)=O	76.4
C-S	COC(=O)c1ccnc([S](=O)=O)c1 + [CH3]	73.2
C-H	[CH2]OC(=O)c1ccnc(S(C)(=O)=O)c1 + [H]	99.7
C-H	COC(=O)c1[c]cnc(S(C)(=O)=O)c1 + [H]	115.6
C-H	COC(=O)c1c[c]nc(S(C)(=O)=O)c1 + [H]	109.2
C-H	[CH2]S(=O)(=O)c1cc(C(=O)OC)ccn1 + [H]	104.8
C-H	COC(=O)c1[c]c(S(C)(=O)=O)ncc1 + [H]	117.0

## NCc1cnccc1C(=O)O

bond	radicals formed	enthalpy of homolysis (kcal/mol)
C-N	[NH2] + [CH2]c1cnccc1C(=O)O	75.4
C-C	[CH2]N + O=C(O)c1[c]cncc1	98.4
C-C	NCc1[c]ccnc1 + O=[C]O	105.8
C-O	NCc1cnccc1[C]=O + [OH]	111.2
N-H	[NH]Cc1cnccc1C(=O)O + [H]	103.1
C-H	N[CH]c1cnccc1C(=O)O + [H]	78.1
C-H	NCc1[c]nccc1C(=O)O + [H]	107.0
C-H	NCc1cn[c]cc1C(=O)O + [H]	108.2
C-H	NCc1cnc[c]c1C(=O)O + [H]	115.4
O-H	NCc1cnccc1C([O])=O + [H]	111.9

## CCCC(=O)N(C)CCC(C)=O

bond	radicals formed	enthalpy of homolysis (kcal/mol)
C-C	[CH3] + [CH2]CC(=O)N(C)CCC(C)=O	90.3
C-C	[CH2]C + [CH2]C(=O)N(C)CCC(C)=O	85.6
C-C	[CH2]CC + CC(=O)CCN(C)[C]=O	85.7
C-N	CCC[C]=O + C[N]CCC(C)=O	91.3
C-N	CCCC(=O)[N]CCC(C)=O + [CH3]	89.9
C-N	CCCC(=O)[N]C + [CH2]CC(C)=O	91.1
C-C	[CH2]N(C)C(=O)CCC + [CH2]C(C)=O	78.9
C-C	[CH2]CN(C)C(=O)CCC + C[C]=O	85.8
C-C	CCCC(=O)N(C)CC[C]=O + [CH3]	86.0
C-H	[CH2]CCC(=O)N(C)CCC(C)=O + [H]	101.8
C-H	C[CH]CC(=O)N(C)CCC(C)=O + [H]	98.7
C-H	CC[CH]C(=O)N(C)CCC(C)=O + [H]	94.3
C-H	[CH2]N(CCC(C)=O)C(=O)CCC + [H]	93.2
C-H	CCCC(=O)N(C)[CH]CC(C)=O + [H]	94.8
C-H	CCCC(=O)N(C)C[CH]C(C)=O + [H]	93.8
C-H	[CH2]C(=O)CCN(C)C(=O)CCC + [H]	96.6

## NCC1CC(C=O)C(=O)O1

Keep only the lines further up with "C-Si".

C-Si	[CH3] + C[Si](C)C1CNCN1	93.2
C-Si	C[Si](C)C + [CH]1CNCN1	81.0

Is it harder to adapt if you dont have much to loose !!?

Hello there, I'm a 5'2 woman , 140lbs with the goal weight of 125lbs. Ive been on keto for 6 weeks and out of the "keto flu" for a month and no adaptation yet . my keto meter has been reading 0.7 for 3 weeks but im still drowsy , generally unmotivated. Im not sure of what I am doing wrong !? Im resorting to a fat fast and Im on day 2 out of 5 hoping to break this wall im facing .

Im aiming for

10G Carbs (full carbs not net)
85G Fat
15G Protein

my total calories for the fast fat days are around 900 and my worry is that Im making a huge mistake.

my questions are:

Is there a time period between the keto flue and adapting ? or does it go straight from the flue to the golden state?

Does weight come of way slower if you don't have that much to loose?

And is there such thing as eating too little calories to adapt ? Ive read some people water fast to get into ketosis but can one fast to get adapted?

Any information at this point is Greatly appreciated !

(my resources have been internet pages and 3 books... Keto clarity, the art and science of low carbohydrate living , fat fast)


  • Leonidas_meets_Spartacus
    15g of protein sounds like a disaster to me. Treat it as a life style, quick fixes aren't better.
  • PatchEFog
    PatchEFog Posts: 152 Member
    Hi :)

    Okay, there's a lot here. I will try to give you answers to the best of my ability and knowledge, but admittedly, I think I was 5'2" once, in like my freshman year of high school. Same with the 140 pounds, let alone the 125. I was 135 and my current 5'5" not 9 years ago, but wasn't doing keto then. :)

    My answers will be gleaned from various sources, though I only just received my Keto Clarity book and have not read Fat Fast (though I just completed a fat fast with a 4 pound loss as of last Sunday).

    So, disclosure aside... here's what I've got:
    Hello there, I'm a 5'2 woman , 140lbs with the goal weight of 125lbs. Ive been on keto for 6 weeks and out of the "keto flu" for a month and no adaptation yet . my keto meter has been reading 0.7 for 3 weeks but im still drowsy , generally unmotivated. Im not sure of what I am doing wrong !? Im resorting to a fat fast and Im on day 2 out of 5 hoping to break this wall im facing .
    Are you trying to get to the "optimal ketosis" for fat burning range of 1.0 - 3.0 mmol/l?
    There are some that think that better fat burning for them occurs between 0.5 and 1.0 mmol/l. You don't have much to lose, so it might very well be painstakingly slow.
    Is there a time period between the keto flue and adapting ? or does it go straight from the flue to the golden state?
    I've never seen anything that can give a definitive to this, but from various sources, this could take weeks to months to become adapted.
    As with most things, everyone is different.
    Does weight come of way slower if you don't have that much to loose?
    Yes, much slower. Slower and slower as one is nearer to goal weight. Again, in most cases.
    And is there such thing as eating too little calories to adapt ?
    There is eating too few calories to get meaningful macros. Obviously, 85% fat isn't going to be as meaningful at 800 calories as it is for 1000 or 1500 calories. The ubiquitous "starvation mode" is more like 'slow down' mode. Losses slow. One will eventually lose, but the body is protective of dying. If you're eating too few calories to meet your BMR and activity needs, you may be slowing yourself down, including optimal ketosis.
    Ive read some people water fast to get into ketosis but can one fast to get adapted?
    If you've been subsisting on 800 calories for a while, I think I might try more calories, like at least your BMR to see if you can get your metabolism back up to where it needs to be. Calories play a role in losing well, but it can have diminishing returns if you go too low. You can always reduce later once you know what your body is doing with keto on your full allowance of calories.
    15 grams of protein is very low (as the previous poster stated).
    At Phinney and Volek's low range of 0.8 gm per kg lean body mass (63.64 kg), I get you should have a minimum of 51 gm protein a day, more if you're active. Your body will catabolize it's own muscle to supply energy/nutrients (potassium and sodium) if you aren't supplying them in your diet.

    Now my questions:
    Are your fats most saturated fats? Coconut oil? MCT?
    Are you taking any supplements while being on such low calories? If so, which ones?
    Just what does a typical day of food look like for you?
    Are you measuring your body to be sure that you aren't getting losses there when the scale isn't showing them?

    When I started this in March, I had a heck of a time with my abdomen and getting more than 650 calories into myself. I kept inching up the calories each week and challenging myself to get to some type of normalcy. I found that I really couldn't get all my protein and other nutrients in with so few calories, so it was critical. As I increased the calories, it became much easier to balance things out, and my losses have stayed about 2.5 pounds average a week - but I have MUCH more to lose than you do! I will probably continue to lose at a much faster rate than you simply because I have more to lose than you do. So don't be keen on comparing yourself to others too much. You're a unique snowflake and you will lose in your own time.
  • sljohnson1207
    sljohnson1207 Posts: 818 Member
    With the information you provided, your goal is to eat 850 calories a day. What!?
    That is alarmingly low.

    Also, 15 g of protein? 10 grams of carbs? What is that going to do for you? What are you going to eat? Sticks of butter all day long and one or two eggs? Maybe some cheese?

    This is not a keto plan. You have 15 lbs to lose, and it looks like you are trying to lose it by tomorrow.
    That won't happen. If you've been eating like this for weeks, I can actually see why you aren't losing weight. Preservation of the human body is powerful.

    No wonder you feel lethargic. And on top of that, you probably aren't getting enough sodium, magnesium, and potassium, which every ketogenic diet says you MUST have in order not to have cramps and heart palpitations.

    How much water are you drinking?
  • mistymedow
    Im eating butter and coconut oil for fats , taking potassium and calcium/ magnesium with vitamin D.

    Breakfast is 3 eggs with 3 tbs butter
    Lunch is 3 eggs with 2 tbs butter and 1tbs coconut oil
    Dinner is 2 eggs with 1 tbs butter and 1tbs coconut oil , some radishes and some cabbage

    Thank you for all the info! that makes sense so no more being discouraged when the scale is stuck. I will be upping my calories to 1500 tomorrow since today is the last day of the fat fast. Im getting some MCT oil soon too.

    ^_^ Thank you.
  • mistymedow
    I drink 1.5 L's of water , I cut coffe and on to black tea to slowly get off caffeine.

    Thank you everyone for your input, I seriously appreciate it !
  • eatingfatbeingfat
    eatingfatbeingfat Posts: 41 Member
    edited October 2014
    I am not sure how you feel about unsolicited advice, but I would go to 1300-1500 calories (as you are doing) but also adjust the macros: 70% fat, 20% protein and 5% net carbs. Include a salad once a day, 2 cups of chicken broth, and some more protein (pork, chicken, almond butter, salmon ect)

    Your body probably thinks it's starving and it holding on to any excess fat like it is going to save your life. You will probably feel bloated after the first week with vegetables and fiber added, but the water weight and any constipation issues would probably clear up.

    I know it is a month from when you posted, so I don't know what you are doing now. I have problems with anxiety too and in my experience it can lend itself to obsessive behavior.

    Hope you find what works for you.